Analog Film Sessions

There is just something about images captured on film that captures my heart. Yes, it handles light and shadow beautifully. The dynamic range is incredible. And the bokeh and depth of field on a medium format lens is crazy! But more than anything, I think it is the feeling of nostalgia and timelessness. The grain, the smoothness and the connection you make with a subject. Shooting on film is slow. You can't just "spray and pray" as you can on digital. When shooting a roll of 120mm, I have 10 shots. 10 shots to capture the moment. I think that makes you focus on the moment more and allows you to be more a part of it. Even the process before a shoot makes you slow down and think. What kind of feeling do I want from this session? Where am I shooting? What will my lighting look like? Do I want a warmer film, more contrast, less saturation, more grain? On the flip side, the editing process is a breeze. Send out for development and scanning, then clean up a few dust spots or adjust saturation/contrast a bit. Then bang, done. Hours of my life back!

Interested in a film-only session? Keep scrolling to find the info below or reach out!

The images featured on this page were shot with either a Pentax 6x7 120mm or Canon EOS 35mm camera using a variety of lenses. The film stocks used were Portra 160, Portra 400, Kodak Gold 200, Kodak Ektar 100, Fuji Acros II, Ilford HP5 and Kodak Tri-X.

The below were captured on Portra 160, Kodak Gold 200 and Portra 400, all on 120mm using the Pentax 6x7 camera. You can really see the difference in each stock. Portra 160 has less saturation (think more light/airy) with a very fine grain. Kodak Gold has more grain and a "gold" tone. And Portra 400 has a bit more grain than the 160, with more saturation.

Kodak Tri-x using Canon EOS 35mm

Fuji Acros II using Pentax 6x7 120mm

Portra 160 using Pentax 6x7 120mm

Ilford HP5 using Canon EOS 35mm

Kodak Ektar 100 using Pentax 6x7 120mm. This film stock is the most colorful I use, as far as saturation. I typically use it more for landscapes as skin tones can get tricky with it. But in the right conditions it renders beautifully.

Ilford HP5 using Canon EOS 35mm

Ilford HP5 using Pentax 6x7 120mm

Portra 400 using Pentax 6x7 120mm

/*
Calculated conformers (isolated molecules, atoms numbered as in the SMILES, hydrogens last, machine-learned potential, ±0.4 kJ/mol)

C1CC[C@H]2CC[C@@H]3CCCN[C@H]3C[C@H]2SC1

conformer,shape,relative energy (kJ/mol)
1,C6 on C7 equatorial; C13 on C12 equatorial,0.00
2,differs in other angles,21.39
3,C6 on C7 equatorial; C13 on C12 equatorial,24.94
4,differs in other angles,28.10
5,differs in other angles,28.35

C1CC[C@H]2CC[C@H]3CCN[C@H]3[C@H]2CC1

conformer,shape,relative energy (kJ/mol)
1,C3 on C4 equatorial; C8 on C7 axial; N10 on C11 equatorial; C13 on C12 axial,0.00
2,differs in other angles,11.99
3,differs in other angles,13.29
4,differs in other angles,13.87
5,differs in other angles,16.73

C1CC[C@H]2CC[C@H]3CCN[C@H]3[C@@H]2CC1

conformer,shape,relative energy (kJ/mol)
1,C3 on C4 equatorial; C8 on C7 axial; N10 on C11 equatorial; C13 on C12 equatorial,0.00
2,differs in other angles,9.41
3,C3 on C4 equatorial; C8 on C7 axial; N10 on C11 equatorial; C13 on C12 equatorial,10.49
4,differs in other angles,11.70
5,differs in other angles,14.82
*/

Kodak Gold 200 using Pentax 6x7 120mm

Film Session Information

Film sessions are priced based on session length and # of film rolls planned.

Session fee is $100/hr. with a minimum of 1 hour, plus film charge.

Film charges:

  • $200-2 rolls of 120mm (choose between color/bw, both color or both bw)
  • $125- 1 roll of 35mm (choose color or bw)
  • $65 for each additional roll added a la carte to one of the film choices above (either 120 or 35)
  • Film charges include the film purchase, processing, scanning in high resolution, editing of film imperfections (dust, developer) and upload to a digital gallery.

1 roll of 120mm produces a maximum of 10 images.

1 roll of 35mm produces 25-36 images (depending on film stock chosen).

120mm film produces a much larger negative, with more detail and better resolution for larger printing.

For single person portraits, 2 rolls of 120mm is the recommended choice.

For family portraits, 1 roll of 35mm and 1 of 120mm at a minimum is the recommendation.

  • 35mm is great for candid portraits, esp with children. 120mm is great for more posed images.

All images taken, the great and the not quite perfect, are added to the final gallery.

  • People see beauty in different ways. A shot might be out of focus, but it captured a wonderful emotional moment that was happening at the speed of life. That moment can be more meaningful to a client than something technically perfect but not authentic.

All final images are delivered digitally via online gallery. Clients can download images and order prints directly from the gallery.

-- a data listing --
=====
Distorted molecules: computed positions (Å) and forces (eV/Å, ±0.009); atoms in the order of the SMILES, hydrogens last

**OCCCO/C=C\c1ccccc1**

Energy above the relaxed shape: 5.481 eV

27
positions, forces
O 1.042 -0.522 -2.319 1.647 1.496 2.784
C 0.479 -1.565 -2.882 -4.825 2.138 -8.448
C -1.079 -1.467 -2.887 3.851 5.162 7.364
C -1.603 -1.748 -1.431 -1.851 -0.779 -1.255
O -1.024 -0.835 -0.566 0.265 -0.513 3.736
C -1.370 -1.106 0.891 -2.950 -3.836 -8.015
C -0.896 -0.356 1.743 2.779 2.706 6.649
C 0.154 0.683 1.731 -3.764 -2.621 2.092
C 0.389 1.406 0.627 2.375 0.826 3.239
C 1.288 2.350 0.878 1.101 4.647 -8.744
C 1.796 2.798 2.005 5.084 3.761 1.097
C 1.590 2.177 3.131 -2.971 -4.498 4.673
C 0.573 1.018 2.974 4.520 4.337 0.883
H 0.715 -0.546 -1.391 0.416 0.424 -0.682
H 0.654 -1.579 -4.139 0.214 0.516 3.036
H 0.633 -2.518 -2.740 2.135 -4.920 2.240
H -1.409 -0.451 -3.131 0.512 0.290 0.282
H -1.621 -1.954 -3.464 -4.062 -5.461 -5.556
H -2.714 -1.518 -1.375 0.893 -0.810 -0.348
H -1.430 -2.837 -1.118 -0.070 1.343 -0.385
H -2.129 -1.912 1.095 0.971 0.908 -0.705
H -1.216 -0.686 2.759 0.283 0.569 -0.671
H 0.009 1.149 -0.229 -1.857 -0.931 -4.668
H 1.635 3.051 -0.129 -0.975 -2.060 2.744
H 2.656 3.560 2.017 -1.687 -0.818 -0.420
H 2.091 2.437 4.162 -1.257 -0.597 -2.261
H 0.334 0.546 3.859 -0.776 -1.277 1.340

Bond to hydrogen, length, relaxed length, force on H away from its neighbour:
O1–H14 0.984 0.961 -0.792
C2–H15 1.269 1.088 -2.983
C2–H16 0.976 1.096 5.468
C3–H17 1.096 1.090 0.052
C3–H18 0.929 1.092 8.679
C4–H19 1.136 1.092 -1.055
C4–H20 1.146 1.093 -1.392
C6–H21 1.126 1.084 -1.433
C7–H22 1.115 1.082 -0.861
C9–H23 0.971 1.078 5.087
C10–H24 1.275 1.081 -3.565
C11–H25 1.149 1.081 -1.809
C12–H26 1.175 1.081 -2.651
C13–H27 1.031 1.082 1.915

**C=C[C@H](S/C=C\S(C)(=O)=O)C(C)C**

Energy above the relaxed shape: 5.108 eV

29
positions, forces
C 2.378 -0.231 -2.176 -2.547 0.285 1.213
C 0.919 -0.250 -2.002 6.660 -0.458 -0.221
C 0.294 0.549 -0.914 -9.191 -6.014 -7.139
S -0.659 -0.598 0.056 1.934 -1.198 2.727
C 0.803 -1.323 0.881 -0.772 -3.208 2.382
C 0.983 -2.274 2.033 -8.585 7.067 -7.946
S -0.394 -2.552 2.909 -0.612 -1.175 5.780
C -0.739 -1.103 3.911 2.921 -0.394 1.213
O -1.576 -2.693 2.167 -1.379 -0.428 -2.311
O -0.058 -3.581 3.902 -0.085 1.000 -1.483
C -0.892 1.366 -1.669 0.818 -4.215 -1.035
C -1.695 2.086 -0.693 -1.120 3.382 -2.798
C -0.336 2.114 -2.792 0.793 4.484 -1.794
H 2.895 -0.943 -2.984 -1.063 1.947 2.132
H 2.978 0.486 -1.371 -1.223 -2.011 -2.601
H 0.452 -1.037 -2.545 -0.964 -0.098 -0.397
H 0.968 1.075 -0.621 7.331 6.472 4.832
H 1.644 -1.184 0.224 0.536 0.232 0.203
H 1.849 -2.501 2.240 8.453 -2.665 2.433
H -1.589 -1.299 4.507 -0.798 -0.949 0.701
H -1.018 -0.227 3.395 0.352 0.979 -1.068
H 0.179 -0.989 4.601 -1.513 0.200 -1.109
H -1.456 0.530 -2.193 0.134 0.659 0.895
H -2.499 2.725 -1.236 1.193 -1.042 0.952
H -0.963 2.767 -0.325 -0.019 0.844 1.325
H -2.155 1.463 -0.021 -0.899 -1.080 1.875
H 0.390 2.919 -2.478 -0.540 -0.541 0.332
H 0.288 1.639 -3.552 -0.657 -0.704 0.219
H -1.116 2.779 -3.326 0.842 -1.374 0.685

Bond to hydrogen, length, relaxed length, force on H away from its neighbour:
C1–H14 1.195 1.081 -3.062
C1–H15 1.234 1.083 -3.461
C2–H16 1.064 1.086 0.698
C3–H17 0.904 1.093 10.800
C5–H18 1.076 1.085 0.325
C6–H19 0.919 1.079 9.173
C8–H20 1.056 1.088 1.214
C8–H21 1.054 1.087 1.243
C8–H22 1.154 1.086 -1.847
C11–H23 1.136 1.096 -0.964
C12–H24 1.162 1.090 -1.844
C12–H25 1.065 1.092 0.984
C12–H26 1.025 1.087 2.288
C13–H27 1.129 1.093 -0.641
=====

I use mainly Kodak, Fuji and Ilford photo stocks. Each film stock has a different look, tone, contrast and grain level. We will work together to pick out the perfect stock for your session.

Whew, that was a lot of info! If you are interested in booking or want to know more, just reach out via my contact page.